Write out the line below that has "-2624".

Crystal structure (calculated, ±0.03 eV/atom)

### NaCa3C2O7F3
Space group P3_121 (No. 152), 48 atoms in the conventional cell
Cell: a = 6.637 Å, c = 15.138 Å
Na ×3 at 0.2849 0.0000 0.3333; neighbours 2 F at 2.26 Å, 6 O at 2.40–2.64 Å
Ca ×6 at 0.6220 0.9977 0.5040; neighbours 3 F at 2.23–2.39 Å, 6 O at 2.46–2.82 Å
Ca ×3 at 0.3832 0.3832 0.5000; neighbours 3 F at 2.25–2.27 Å, 6 O at 2.52–2.66 Å
C ×6 at 0.5749 0.3318 0.6645; neighbours 3 O at 1.28 Å
O ×3 at 0.0000 0.7937 0.6667; neighbours 2 Ca at 2.82 Å
O ×6 at 0.6342 0.9262 0.6693; neighbours 1 C at 1.28 Å, 1 Na at 2.40 Å, 2 Ca at 2.54 Å
O ×6 at 0.6842 0.3654 0.7383; neighbours 1 C at 1.29 Å, 3 Ca at 2.46–2.66 Å, 1 Na at 2.64 Å
O ×6 at 0.3223 0.6640 0.7422; neighbours 1 C at 1.29 Å, 3 Ca at 2.47–2.52 Å, 1 Na at 2.61 Å
F ×6 at 0.2676 0.0039 0.4826; neighbours 3 Ca at 2.25–2.39 Å, 1 Na at 2.26 Å
F ×3 at 0.2743 0.0000 0.8333; neighbours 3 Ca at 2.23–2.27 Å
Volume 192.5 Å³ per formula unit, formation energy -2.583 eV/atom

* * *

Reaction energies between solids at 0 K (computed)

3 BaCl2 + 2 YBr3 → 3 BaBr2 + 2 YCl3   -4 ± 3 kcal/mol
6 CsBr + Gd2O3 → 3 Cs2O + 2 GdBr3   383 ± 7 kcal/mol
Ga2S3 + 2 ScI3 → 2 GaI3 + Sc2S3   -23 ± 7 kcal/mol
4 CsF + ZrSe2 → 2 Cs2Se + ZrF4   -1 ± 8 kcal/mol

---

3 K2S + 2 YI3 -> 6 KI + Y2S3   -796 ± 40 kJ/mol
SrS + CdI2 -> SrI2 + CdS   -37 ± 11 kJ/mol
3 BeSe + Zn3N2 -> Be3N2 + 3 ZnSe   -503 ± 40 kJ/mol
3 CdBr2 + Y2O3 -> 3 CdO + 2 YBr3   401 ± 20 kJ/mol

---

3 SrF2 + 2 GaN → Sr3N2 + 2 GaF3   14.54 ± 0.4 eV
2 AlBr3 + Nd2O3 → Al2O3 + 2 NdBr3   -5.88 ± 0.2 eV
4 NaI + ZrBr4 → 4 NaBr + ZrI4   -0.64 ± 0.09 eV

---

2 Mg3N2 + 3 ZrTe2 = 6 MgTe + Zr3N4   -147 ± 15 kcal/mol
2 RbF + CaI2 = 2 RbI + CaF2   -59 ± 1.2 kcal/mol
3 Rb2Te + 2 LaF3 = 6 RbF + La2Te3   57 ± 12 kcal/mol
3 BeSe + 2 ScCl3 = 3 BeCl2 + Sc2Se3   14 ± 10 kcal/mol
3 RbI + GaBr3 = 3 RbBr + GaI3   -4 ± 1.7 kcal/mol
2 AgCl + CdS = Ag2S + CdCl2   -4 ± 3 kcal/mol

---

3 AgF + LaBr3 = 3 AgBr + LaF3   −509 ± 7 kJ/mol
4 Li3N + 3 HfI4 = 12 LiI + Hf3N4   −2296 ± 100 kJ/mol
2 Rb2O + HfCl4 = 4 RbCl + HfO2   −1215 ± 18 kJ/mol
ScI3 + NdCl3 = ScCl3 + NdI3   −6 ± 6 kJ/mol

---

2 AgI + ZnCl2 -> 2 AgCl + ZnI2   73 ± 5 kJ/mol
2 NaI + Ag2S -> Na2S + 2 AgI   113 ± 15 kJ/mol
2 Sr3N2 + 3 ZrCl4 -> 6 SrCl2 + Zr3N4   -2624 ± 80 kJ/mol

2 Sr3N2 + 3 ZrCl4 -> 6 SrCl2 + Zr3N4   -2624 ± 80 kJ/mol